Top8 - 02/03/25

February 02, 2025 - 10:39 AM

It's February. I'm sick. Everyone is sick. Everyone is tired. The world is on fire. I don't know what to tell you. Here's some music.

Send hope to

Viagra Boys - Man Made of Meat

Is there a better post punk rock band in the world than Viagra Boys? Well, not that long ago, you could have made a strong argument for either Idles or Fontaines DC. Now though? The last Fontaines DC record, Romance, was pretty good, but a huge step down from Skinty Fia or A Hero's Death. And the last Idles album was as boring as V100 at 2 pm on a Tuesday. Recent times have found once rousing and interesting bands take turns for the "mature" and "well rounded" effort. Usually with some genuine idiot like Kenny Beats. My friend, if your band ever gets a chance to record with a guy who takes as his last name some bullshit allusion to his vocation, run in the opposite direction. Did George Martin change his last name to "String Arrangement"? No. No he did not.

Which brings us to Viagra Boys. Facing a tide turning against edgy and cool music in favor of something that sounds like an album U2 wouldn't have bothered putting on your iPhone, the boys from Stockholm have held the line and given us a song with references to internet foot fetishes and your mom's OnlyFans. Thank god. Keep the faith, gentlemen.

Sleigh Bells - Wanna Start a Band?

Sleigh Bells plays a pretty important role in the Emily Beane musical origin story. I distinctly remember the first time I heard the band. 2010's "Treats" and 2012's "Reign of Terror" remain the gold standard for intentionally ugly and distorted boombox aesthetic 2010's rock. Hell, when "Infinity Guitars" came out, there was nothing out there like it (to this day, if you want a song to crash your car to, check that one out.)

Here's the thing though, as hard as it is to accept, 2010 was **checks notes** uh, apparently fifteen years ago. In related news, it's probably time to schedule a mammogram. Tell 'em Emily sent you and remember not to wear any deodorant, it gums up the side of the machine. So, anyway, is "Wanna Start a Band?" good? Let me tell you, I sprained my neck headbanging. Don't miss the return of one of my all time favorites.

Benjamin Booker - Pompeii Statues

When I saw "Pompeii Statues" I thought, "oh, sweet, the dude who did "Violent Shiver" has a new track. Maybe it will hit like that one." Well, hit it does, but it is a totally different way. This is the sort of single that got me to listen to the whole new album, "Lower", and I have to say, Benjamin Booker may have an early contender for album of the year. The album is soaked in the ugliness of race in America and generational trauma. Yet, it's also so covered in beautiful moments. The intro to "Pompeii Statues" sounds like a place way outside of town where indie rock like the Shins crosses with something like the soul of Michael Kiwanuka. Booker does still show up with some absolutely speaker-wrecking guitar sounds on this one, as well as quiet but intense tracks like the introspective "Slow Dance in a Gay Bar". This album is absolutely not one to be missed.

Michael Cera Palin - Wisteria

If you've never heard Michael Cera Palin, you should check them out just for the name. This is emo by way of punk acts like Pup or RVIVR. Extremely catchy music with extremely sad lyrics. If I had a band, I'd want them to sound like Lambrini Girls. But the truth is they would probably sound like Michael Cera Palin. And that's still pretty damn cool.

Oliva Kaplan & Hand Habits - Birds

"Birds" is sad, slow, quiet folk from people who make sad, slow, quiet folk, for people who love sad, slow, quiet folk. A song where the vocalist entones "it's over, it's over, it's over" is probably going to get me. Yeah, it's me. I am people.

Dutch Interior - Fourth Street

A couple years ago, we remembered that we liked a little twang in our big barroom guitars. I mean, you all did. I always knew that. Anyway, Dutch Interior's new one "Fourth Street" delivers a really quality track absolutely soaked in that sorta MJ Lenderman-adjacent vibe. I will always say more like this.

Lilly Hiatt - Man

I got to tell you, when Lilly Hiatt released "Trinity Lane" back in 2017, I was ready for her to be the new Lucinda Williams. Somewhere after that, the albums kinda lost the thread. Maybe it was just me. In any event, the new single "Man" is a real return to form. There's Hiatt's fuzzy, slightly stoned sounding vocal. There's a little steel or slide or something happening. There's a sort of drunken sway that makes me think of AM era Wilco. I love this and I am so glad to have another album from Lilly Hiatt that works this well. Also check out the other single, "Kwik-E-Mart".

Slag Genie - Across Your Mother

Slag Genie is one of those hippie freakout bands like the Oh Sees or Moon Duo. "Across Your Mother" is the sort of echoey, noisy trip I am usually ready to go on. Someone in this band still knows where to buy real acid. Groovy.

And this week's extra innings, just a few other things I am listening to.

Philip Glass & Paul Leonard-Morgan - Gaddis is Happy

Frank Ocean - Nikes

R.E.M - Imitation of Life

And a playlist with everything.

Thank you for reading and listening.


**To do**
How many lines further down contain "C-O"?

**Input**
/*
Bond strengths (calculated, gas phase, 298.15 K, from a machine-learned potential, ±2 kJ/mol):

FC(F)(F)c1cccc2ccccc12

bond: radicals formed; bond dissociation enthalpy (kJ/mol)
- C-F: [F] + F[C](F)c1cccc2ccccc12; 495
- C-C: F[C](F)F + [c]1cccc2ccccc12; 459
- C-H: FC(F)(F)c1[c]ccc2ccccc12 + [H]; 477
- C-H: FC(F)(F)c1c[c]cc2ccccc12 + [H]; 475
- C-H: FC(F)(F)c1cc[c]c2ccccc12 + [H]; 474
- C-H: FC(F)(F)c1cccc2[c]cccc12 + [H]; 474
- C-H: FC(F)(F)c1cccc2c[c]ccc12 + [H]; 473
- C-H: FC(F)(F)c1cccc2cc[c]cc12 + [H]; 473
- C-H: FC(F)(F)c1cccc2ccc[c]c12 + [H]; 473

NC(=O)c1cccc2ccccc12

- C-N: [NH2] + O=[C]c1cccc2ccccc12; 404
- C-C: N[C]=O + [c]1cccc2ccccc12; 415
- N-H: [NH]C(=O)c1cccc2ccccc12 + [H]; 463
- C-H: NC(=O)c1[c]ccc2ccccc12 + [H]; 466
- C-H: NC(=O)c1c[c]cc2ccccc12 + [H]; 473
- C-H: NC(=O)c1cc[c]c2ccccc12 + [H]; 473
- C-H: NC(=O)c1cccc2[c]cccc12 + [H]; 473
- C-H: NC(=O)c1cccc2c[c]ccc12 + [H]; 472
- C-H: NC(=O)c1cccc2cc[c]cc12 + [H]; 471
- C-H: NC(=O)c1cccc2ccc[c]c12 + [H]; 465

NCc1cccc2ccccc12

- C-N: [NH2] + [CH2]c1cccc2ccccc12; 301
- C-C: [CH2]N + [c]1cccc2ccccc12; 398
- N-H: [NH]Cc1cccc2ccccc12 + [H]; 418
- C-H: N[CH]c1cccc2ccccc12 + [H]; 333
- C-H: NCc1[c]ccc2ccccc12 + [H]; 471
- C-H: NCc1c[c]cc2ccccc12 + [H]; 471
- C-H: NCc1cc[c]c2ccccc12 + [H]; 474
- C-H: NCc1cccc2[c]cccc12 + [H]; 472
- C-H: NCc1cccc2c[c]ccc12 + [H]; 472
- C-H: NCc1cccc2cc[c]cc12 + [H]; 471
- C-H: NCc1cccc2ccc[c]c12 + [H]; 466

Nc1ccc(-c2cccc3ccccc23)cc1

- C-N: [NH2] + [c]1ccc(-c2cccc3ccccc23)cc1; 436
- C-C: Nc1cc[c]cc1 + [c]1cccc2ccccc12; 494
- N-H: [NH]c1ccc(-c2cccc3ccccc23)cc1 + [H]; 377
- C-H: Nc1[c]cc(-c2cccc3ccccc23)cc1 + [H]; 473
- C-H: Nc1c[c]c(-c2cccc3ccccc23)cc1 + [H]; 472
- C-H: Nc1ccc(-c2[c]ccc3ccccc23)cc1 + [H]; 472
- C-H: Nc1ccc(-c2c[c]cc3ccccc23)cc1 + [H]; 471
- C-H: Nc1ccc(-c2cc[c]c3ccccc23)cc1 + [H]; 473
- C-H: Nc1ccc(-c2cccc3[c]cccc23)cc1 + [H]; 472
- C-H: Nc1ccc(-c2cccc3c[c]ccc23)cc1 + [H]; 472
- C-H: Nc1ccc(-c2cccc3cc[c]cc23)cc1 + [H]; 471
- C-H: Nc1ccc(-c2cccc3ccc[c]c23)cc1 + [H]; 468

Nc1cccc2ccccc12

- C-N: [NH2] + [c]1cccc2ccccc12; 435
- N-H: [NH]c1cccc2ccccc12 + [H]; 363
- C-H: Nc1[c]ccc2ccccc12 + [H]; 474
- C-H: Nc1c[c]cc2ccccc12 + [H]; 471
- C-H: Nc1cc[c]c2ccccc12 + [H]; 477
- C-H: Nc1cccc2[c]cccc12 + [H]; 473
- C-H: Nc1cccc2c[c]ccc12 + [H]; 472
- C-H: Nc1cccc2cc[c]cc12 + [H]; 472
- C-H: Nc1cccc2ccc[c]c12 + [H]; 465

O=C(O)Cc1cccc2ccccc12

- C-O: O=[C]Cc1cccc2ccccc12 + [OH]; 456
- C-C: O=[C]O + [CH2]c1cccc2ccccc12; 329
- C-C: [CH2]C(=O)O + [c]1cccc2ccccc12; 411
- O-H: [O]C(=O)Cc1cccc2ccccc12 + [H]; 457
- C-H: O=C(O)[CH]c1cccc2ccccc12 + [H]; 372
- C-H: O=C(O)Cc1[c]ccc2ccccc12 + [H]; 472
- C-H: O=C(O)Cc1c[c]cc2ccccc12 + [H]; 472
- C-H: O=C(O)Cc1cc[c]c2ccccc12 + [H]; 474
- C-H: O=C(O)Cc1cccc2[c]cccc12 + [H]; 473
- C-H: O=C(O)Cc1cccc2c[c]ccc12 + [H]; 472
- C-H: O=C(O)Cc1cccc2cc[c]cc12 + [H]; 472
- C-H: O=C(O)Cc1cccc2ccc[c]c12 + [H]; 469

O=C(O)c1cccc2ccccc12

- C-O: O=[C]c1cccc2ccccc12 + [OH]; 449
- C-C: O=[C]O + [c]1cccc2ccccc12; 437
- O-H: [O]C(=O)c1cccc2ccccc12 + [H]; 453
- C-H: O=C(O)c1[c]ccc2ccccc12 + [H]; 473
- C-H: O=C(O)c1c[c]cc2ccccc12 + [H]; 474
- C-H: O=C(O)c1cc[c]c2ccccc12 + [H]; 473
- C-H: O=C(O)c1cccc2[c]cccc12 + [H]; 473
- C-H: O=C(O)c1cccc2c[c]ccc12 + [H]; 472
- C-H: O=C(O)c1cccc2cc[c]cc12 + [H]; 471
- C-H: O=C(O)c1cccc2ccc[c]c12 + [H]; 470

O=Cc1cccc2ccccc12

- C-C: [CH]=O + [c]1cccc2ccccc12; 411
- C-H: O=[C]c1cccc2ccccc12 + [H]; 377
- C-H: O=Cc1[c]ccc2ccccc12 + [H]; 474
- C-H: O=Cc1c[c]cc2ccccc12 + [H]; 474
*/

**Result**
2